The Fantasy Review’s list of 6 Fantasy Book Series for Fans of The Red Queen’s War Trilogy.
Ash and Sand by Richard Nell

From the blurb of book 1:
Ruka, called a demon at birth, is a genius. Born malformed and ugly into the snow-covered wasteland of the Ascom, he was spared from death by his mother’s love. Now he is an outcast, consumed with hate for those who’ve wronged him. But to take his vengeance, he must first survive.
Across a vast sea in the white-sand island paradise of Sri Kon, Kale is fourth and youngest son of the Sorcerer King. And at sixteen, Kale is a disappointment. As the first prince ever forced to serve with low-born marines, Kale must prove himself and become a man, or else lose all chance of a worthy future, and any hope to win the love of his life.…
The Darkwater Legacy by Chris Wooding
From the blurb of book 1:
Empires rise, civilisations fall and one culture comes to subsume another. It’s the way of the world . . . sometimes ways of life are improved, sometimes they are not. But the progression of change is huge and – usually – unstoppable.
In this story, the Ossian way of life is fading and the Dachen way is taking its place and Aren is comfortable with that. Even when his parents are accused of treason he supports the establishment and maintains there’s been some mistake . . . which is all it takes to get himself and his best friend arrested . . .
The First Law by Joe Abercrombie

From the blurb of book 1:
Inquisitor Glokta, a crippled and increasingly bitter relic of the last war, former fencing champion turned torturer extraordinaire, is trapped in a twisted and broken body – not that he allows it to distract him from his daily routine of torturing smugglers.
Nobleman, dashing officer and would-be fencing champion Captain Jezal dan Luthar is living a life of ease by cheating his friends at cards. Vain, shallow, selfish and self-obsessed, the biggest blot on his horizon is having to get out of bed in the morning to train with obsessive and boring old men.
And Logen Ninefingers, an infamous warrior with a bloody past, is about to wake up in a hole in the snow with plans to settle a blood feud with Bethod, the new King of the Northmen, once and for all – ideally by running away from it. But as he’s discovering, old habits die really, really hard indeed…
The Riyria Revelations by Michael J. Sullivan

The article is interrupted here by numbers from a calculation:
## Geometry (calculated, gas phase, Å, at the energy minimum)

### NC(=O)C[C@H](N)F, C3H7FN2O

Rotational constants (GHz): 5.120, 1.636, 1.303

14
NC(=O)C[C@H](N)F C3H7FN2O
N -1.325 1.127 -0.584
C -1.554 -0.105 -0.072
O -2.669 -0.534 0.155
C -0.322 -0.958 0.190
C 0.919 -0.224 0.653
N 1.512 0.545 -0.386
F 1.811 -1.194 1.134
H -0.386 1.427 -0.788
H -2.118 1.700 -0.805
H -0.603 -1.689 0.943
H -0.086 -1.507 -0.726
H 0.707 0.429 1.499
H 2.332 1.033 -0.056
H 1.783 -0.050 -1.159

### c1n[nH]c2c1CCS2, C5H6N2S

Rotational constants (GHz): 3.647, 1.671, 1.175

14
c1n[nH]c2c1CCS2 C5H6N2S
C -1.885 -0.031 -0.417
N -2.324 1.110 0.115
N -1.213 1.713 0.606
C -0.112 0.970 0.397
C -0.494 -0.172 -0.261
C 0.655 -1.054 -0.637
C 1.787 -0.634 0.321
S 1.593 1.156 0.706
H -2.594 -0.696 -0.880
H -1.301 2.593 1.077
H 0.451 -2.117 -0.518
H 0.952 -0.882 -1.674
H 2.780 -0.783 -0.095
H 1.705 -1.174 1.262

### COC(=O)c1ccc(C=O)[nH]1, C7H7NO3

Rotational constants (GHz): 3.051, 0.592, 0.497

18
COC(=O)c1ccc(C=O)[nH]1 C7H7NO3
C 1.134 -1.228 -3.219
O 1.069 -1.028 -1.801
C 0.083 -0.218 -1.406
O -0.705 0.317 -2.150
C 0.061 -0.045 0.048
C 0.860 -0.549 1.063
C 0.359 -0.029 2.270
C -0.729 0.774 1.952
C -1.614 1.553 2.800
O -2.536 2.214 2.365
N -0.890 0.749 0.602
H 1.326 -0.284 -3.723
H 1.951 -1.921 -3.375
H 0.199 -1.644 -3.584
H 1.697 -1.209 0.925
H 0.734 -0.207 3.263
H -1.396 1.508 3.878
H -1.602 1.247 0.091
Back to the article.

From the blurb of book 1:
Royce Melborn is a superb thief; his partner, Hadrian Blackwater is a skilled mercenary. Together they make a profitable living as agents-for-hire to wealthy nobles until someone sets them up to take the blame for the murder of the king.
Captured and sentenced to death the two are saved by an unlikely woman with a simple demand that will change the lives of the thieves, the course of a kingdom and the foundation of an empire.
The Faithful and the Fallen by John Gwynne

/*
Calculated positions (Å), a relaxed molecule. Atoms in the order of the SMILES, hydrogens last

atom x y z
C1 -1.361 1.614 -3.757
S2 -1.133 -0.153 -4.010
O3 -2.462 -0.735 -4.290
C4 -0.761 -0.511 -2.326
C5 -1.395 -1.312 -1.460
C6 -0.316 -1.159 -0.418
O7 -0.797 -0.600 0.780
C8 0.123 -0.314 1.748
C9 1.495 -0.499 1.601
C10 2.343 -0.167 2.657
C11 1.839 0.346 3.842
C12 0.464 0.528 3.975
C13 -0.393 0.201 2.937
C14 0.398 -0.175 -1.406
H15 -0.437 2.044 -3.372
H16 -1.599 2.044 -4.728
H17 -2.184 1.754 -3.061
H18 -2.307 -1.885 -1.504
H19 0.256 -2.068 -0.216
H20 1.911 -0.887 0.684
H21 3.408 -0.311 2.538
H22 2.505 0.602 4.653
H23 0.056 0.926 4.893
H24 -1.461 0.336 3.023
H25 1.391 -0.468 -1.747
H26 0.414 0.848 -1.034

SMILES: C[S@](=O)C1=C[C@H](Oc2ccccc2)C1
*/
-- end --

From the blurb of book 1:
Young Corban watches enviously as boys become warriors, learning the art of war. He yearns to wield his sword and spear to protect his king’s realm. But that day will come all too soon. Only when he loses those he loves will he learn the true price of courage.
The Banished Lands has a violent past where armies of men and giants clashed in battle, the earth running dark with their heartsblood. Although the giant-clans were broken in ages past, their ruined fortresses still scar the land. But now giants stir anew, the very stones weep blood and there are sightings of giant wyrms. Those who can still read the signs see a threat far greater than the ancient wars. Sorrow will darken the world, as angels and demons make it their battlefield. Then there will be a war to end all wars….
War for the Rose Throne by Peter McLean

The piece is interrupted here by a data listing:
____________
Bonds broken and formed (computed, isolated molecules, 298.15 K, bond dissociation enthalpies in kJ/mol, ±2 kJ/mol)

O=CN1CCOC(F)C1 + C (methane) → CN1CCOC(F)C1 + C=O (formaldehyde): ΔH 126.0 kJ/mol
  broken: N-C in O=CN1CCOC(F)C1 393.9, C-H in C (methane) 438.0
  formed: N-C in CN1CCOC(F)C1 337.4, C-H in C=O (formaldehyde) 368.5

* * *

Relaxed molecules, computed positions (Å). Atoms in the order of the SMILES, hydrogens last

atom x y z
C1 -1.301 3.323 0.718
C2 -0.008 3.213 0.429
C3 0.681 1.960 0.009
O4 -0.271 0.892 -0.034
C5 0.240 -0.276 -0.408
O6 1.388 -0.489 -0.695
O7 -0.749 -1.175 -0.408
C8 -0.356 -2.495 -0.809
C9 0.280 -3.219 0.356
Cl10 0.646 -4.887 -0.144
H11 -1.716 4.275 1.015
H12 -1.964 2.473 0.665
H13 0.641 4.078 0.489
H14 1.479 1.698 0.706
H15 1.136 2.073 -0.976
H16 0.332 -2.440 -1.648
H17 -1.276 -2.986 -1.111
H18 1.214 -2.749 0.645
H19 -0.398 -3.268 1.203

Bonds of each atom but hydrogen, with their lengths:
C1: C2 1.329, H11 1.080, H12 1.079
C2: C1 1.329, C3 1.490, H13 1.083
C3: C2 1.490, O4 1.431, H14 1.091, H15 1.091
O4: C3 1.431, C5 1.329
C5: O4 1.329, O6 1.202, O7 1.337
O6: C5 1.202
O7: C5 1.337, C8 1.434
C8: O7 1.434, C9 1.512, H16 1.086, H17 1.086
C9: C8 1.512, Cl10 1.779, H18 1.085, H19 1.086
Cl10: C9 1.779

Double bonds: C1=C2, C5=O6

SMILES: C=CCOC(=O)OCCCl


atom x y z
C1 -1.641 -4.066 -1.158
C2 -1.206 -3.248 -0.205
C3 -1.837 -1.932 0.163
C4 -2.959 -1.549 -0.696
C5 -3.877 -1.220 -1.406
C6 -4.991 -0.806 -2.253
O7 -0.836 -0.903 0.219
C8 -0.250 -0.615 -0.976
C9 0.785 0.225 -1.107
C10 1.504 0.981 -0.084
C11 1.160 0.998 1.273
C12 1.903 1.745 2.181
C13 3.006 2.495 1.783
C14 3.799 3.306 2.767
C15 3.349 2.479 0.430
C16 2.614 1.740 -0.482
H17 -1.139 -5.002 -1.358
H18 -2.511 -3.819 -1.752
H19 -0.333 -3.497 0.387
H20 -2.189 -1.987 1.194
H21 -5.511 0.042 -1.813
H22 -4.635 -0.517 -3.240
H23 -5.703 -1.621 -2.371
H24 -0.680 -1.105 -1.840
H25 1.133 0.353 -2.123
H26 0.309 0.431 1.615
H27 1.614 1.742 3.225
H28 3.470 3.116 3.787
H29 4.862 3.071 2.703
H30 3.690 4.374 2.572
H31 4.203 3.052 0.089
H32 2.900 1.743 -1.526

Bonds of each atom but hydrogen, with their lengths:
C1: C2 1.329, H17 1.081, H18 1.082
C2: C1 1.329, C3 1.505, H19 1.084
C3: C2 1.505, C4 1.464, O7 1.437, H20 1.091
C4: C3 1.464, C5 1.206
C5: C4 1.206, C6 1.459
C6: C5 1.459, H21 1.088, H22 1.088, H23 1.089
O7: C3 1.437, C8 1.362
C8: O7 1.362, C9 1.339, H24 1.082
C9: C8 1.339, C10 1.461, H25 1.082
C10: C9 1.461, C11 1.400, C16 1.402
C11: C10 1.400, C12 1.391, H26 1.078
C12: C11 1.391, C13 1.392, H27 1.083
C13: C12 1.392, C14 1.502, C15 1.396
C14: C13 1.502, H28 1.088, H29 1.091, H30 1.091
C15: C13 1.396, C16 1.385, H31 1.083
C16: C10 1.402, C15 1.385, H32 1.082

Double bonds: C1=C2, C8=C9
Triple bond: C4#C5
Aromatic bonds: C10:C11, C10:C16, C11:C12, C12:C13, C13:C15, C15:C16

C3 [C@H]: H20, C4, O7 anticlockwise seen from C2
C8=C9 Z: O7 and C10 on the same side

SMILES: C=C[C@H](C#CC)O/C=C\c1ccc(C)cc1

* * *

## Reaction enthalpies from bond strengths (computed, isolated molecules, 298.15 K, bond dissociation enthalpies in kcal/mol, from a machine-learned potential, ±0.6 kcal/mol)

C#Cc1cnc([N+](=O)[O-])cn1 + CCl → C[N+](=O)[O-] + C#Cc1cnc(Cl)cn1: ΔH -5.2 kcal/mol
  broken: N-C in C#Cc1cnc([N+](=O)[O-])cn1 64.3, C-Cl in CCl 83.6
  formed: N-C in C[N+](=O)[O-] 60.5, C-Cl in C#Cc1cnc(Cl)cn1 92.6

O=C=CCc1ccc([N+](=O)[O-])cc1 + CCl → C + O=C=CCc1ccc([N+](=O)[O-])c(Cl)c1: ΔH 1.9 kcal/mol
  broken: H-C in O=C=CCc1ccc([N+](=O)[O-])cc1 115.3, C-Cl in CCl 83.6
____________

From the blurb of book 1:
Tomas Piety takes his duties seriously: as a soldier, as a priest of Our Lady of Eternal Sorrows and as a leader of men. He has come home from the war to reclaim his family business, to provide for his men and to ensure the horrors of Abingon can never happen in Ellinburg.
But things have changed: his crime empire has been stolen and the people of Ellinburg – his people – have run out of food and hope and places to hide. With his best friend Bloody Anne, his war-damaged brother Jochan and his new gang, the Pious Men, Tomas sets out to reclaim what was his.…